Good girl.Okay, okay, I give in, I’ll mail them again now…
Good girl.Okay, okay, I give in, I’ll mail them again now…
No, you can perhaps try it. Being Methodists, I think they will deal with you in a much more methodical fashion than what you think!…could you imagine what would happen!? They would probably pick me up and throw me out of the church doors!
LOL - It’s a very funny thought! But I would never do it! They would probably lynch me!
Rinnie, you are so saintly that you make me feel like a terrible sinner!I would hope that your Preacher would say that he wishes you nothing but good luck in your search for Christ and will offer you his prayers in your search.
But if I may add, it would be better if he did say something negative you just kept it to yourself and just prayed for him. Because if not this thread will turn into something ugly probally and thats not a good thing.
You have to remember you are thinking about becoming a Catholic now. You will see that even though we do not agree with everything in the Methodist Church we do have great respect for anyone who teaches the word of God to the best of their ability. And even though they are protestant they do have the truth also.
One thing I must say about the Catholic faith we are taught to respect all faiths for the truth they do teach, You will see alot of differences in the Catholic Church. One big thing is the Catholic Church never has to compete with any other Church. I have gone to it for my whole life and never heard Father take bad about another faith. All I ever heard him say is that they just do not have the Eucharist and the sacraments. That is the big thing that makes us different.
Someone can correct me if I am wrong but I believe they only have Baptism. And I think marriage is the only other sacrament they have.
I know they do not have Holy Orders, Last rites, Holy Communion, Confirmation, Confession. I understand they have communion but I believe they think of it as a symbol not the actual living Christ.
But out of respect for your preacher I think you should just thank it for anything about God that he did teach you, and just say that you feel you have been called to try the Catholic Church. And then just ask for his prayers in your quest to seek Christ. Remember we are all from One God. But God has chosen you to reveal himself in the Catholic Church. You are very blessed and lucky. I hope your journey is full of happiness and contentment that I myself know that only the Church can give me.
If I can help you in any way to explain things let me know. But RCIA will teach you most of what you need to know. It will at least let you know for sure if the Catholic Church is for you. God Bless.
I didn’t mean to love, Don’t feel like a sinner, trust me we all are. But remember they will be disapointed because in their eyes they are doing Gods work the best way they know. and they are wonderful people. They are Gods people. ANd just because you have turned to the CC does not mean you cannot love and pray for them. My best friend is Protestant and a better Catholic then I at times trust me. You will be pleasantly surprised to learn alot of what your Preacher taught you is exactly the same. When it all comes down to it, in my Opinion its Authority. And Apostolic succession. Thats the big difference. They still have the word of God and I respect them for that. SOme day we will all come together in one faith again. But only if we pray and be kind to eachother.Rinnie, you are so saintly that you make me feel like a terrible sinner!
My ministers really meant the world to me… I love them sooooo much and I miss them like the desert misses the rain…
I have communion now… Since i left my methodist chruch I have found the communion of saints, our darling advocate Mary… I have found friends on this site who are practically walking me through the catholic conversion. I have not been confirem at my catholic chruch so I am still a protestant (but not to the real meaning of the word). I have so much more to experience in my walk with our Lord. I thought that I had everything he had to offer, but I don’t… If there is more than this then I am absolutely gagging to know more! That extra piece that I am missing was the sacraments. I feel very blessed to know that I can get to know jesus in a more intamate way than I already did!
xxx zundrah xxx
Amen, what a welcome from you North of Nod! I really know now that I have finally come home! :bible1:YAY! Jennifer, that’s GREAT news! Congratulations, my friend. I think you’ve made an excellent decision, and I am so happy for you. Welcome home! :bounce::yyeess:
God bless.
Stephanie XxX
Hi Jennifer
Good to hear from you. Glad to hear you and your mum are both doing well. Please pass on my love to your Mum when you next see her.
Glad you’re settled into a church. I’m sure it must be very different from re:gen. We are doing well thanks. the church is growing which is encouraging. We are getting ready to go to Soul Survivor again this summer and we have a few more than last year going. I think we’re up to 58 now which is exciting. Just need to pray for enough tents lol. We are also doing a community outreach programme this year, called the Impact project and we’re holding different events for the community. Ben is running a soccer school, Chris and Rob are holding drama workshops, we’re having a Quiz note at the local pub, a fun day on the Saturday with inflatables, free bbq, free ice-cream etc. We;re also hoping to do some practical jobs on the local estate to help some people out there too. It should be a v interesting time for us all. We’re having worship and teaching sessions in the mornings before we go out, we’re holding them in the local pub too.
Jamie and I recently visited Romania to check out a mission project out there as something to get involved with next year. It was an amazing work that we saw. They work amongst the poorest of the poor so some of the tasks was to make mud bricks to rebuild a family’s home. They work amongst street kids and lots of other communities out there. It was amazing to see what they do and we’re definitely hoping to take a group out there next year.
Ben is currently in Australia visiting Bec. he gets back next week. It’s exciting that he’s now engaged. Stephen is now dating Kate, which is very exciting too. They make a very nice couple.
Well I think that’s all our news at the moment. if you ever want to pop and see us you would be more than welcome.
love** ( i blocked out thier names!) **x
She said this back;Wow, I wasn’t expecting all that! I’m really glad to hear how great the church is still doing! Is wendy alright?
p.s. yes catholic chruch was frighteningly different than yours! It scared me at first, lol. …but now I’ve settled in quite well and I have ICRA classes tonight!
Maybe one sunday I’ll pop in to regen? (I really miss you all so much that it hurts me when I listen to hill song now because it reminds me of our whorship!)
xxx jennifer xx
I’m awaiting a reply again…yes Wendy is doing well thanks.
What are ICRA classes?
Yes, do pop in one sunday, I know everyone at re:gen would like to see you again. We miss you…I;ll think of you at Soul Survivor in your little tent!!
( i blocked out her name again) x
Hmm, maybe start with something like “oops, sorry, I meant to say RCIA”Any thoughts about what I should say?
Oops, sorry… I better mail her back and explain that… ( how shamefull, LOL)!Hmm, maybe start with something like “oops, sorry, I meant to say RCIA”
and then explain that the Rite of Christian Initiation of Adults (often abbreviated RCIA) is the process through which interested adults are gradually introduced to the Catholic faith and way of life.
RCIA means the Rite of Christian Initiation of Adults (often abbreviated RCIA) is the process through which interested adults are gradually introduced to the Catholic faith and way of life.
She said this;ICRA classes are for people who want to become official members of the Roman Catholic Church. I will be going to them today at 7:30pm (very soon)! It happens in the resperety (the place next to the church where the priest lives).
LOL, soul survivor was brilliant!
P.S. I can’t wait to see you again!
xxx zundrah xxx
lolLook forward to seeing you too!!
(name blocked out again)! x
…you are so kind, thank you Rinnie!That was a beautiful note from your previous minister. How I would respond to RCIA is just that it is a complete study of the Catholic faith that you must do in order to become a part of the Catholic Faith. All it is is letting you know what we do, why we do it, etc.
It is a series of classes you must take in order to understand what our faith is all about. And at the end of the classes if you choose you can decide to become a part of the Church or you can say its not for you. The Catholic Church would never push the Church on anyone you must come to them.
I am sure they will be happy for you. And I would just ask them for their prayers and let them know I will also keep them in mine.
RCIA stands for Rite of Christian Initiation of Adults. God Bless and I wish you all the best and a successful initiation into the Catholic Church Zundrah.I said this;
She said this;
(I just remailed her the recorrection of ICRA into RCIA!
…Its the rectory Love. But you are a doll!
I’m not wanting to disbelieve you, and I certainly want to encourage you to convert to Catholicism - but only if that is what you truly wish, and only if you are truly committed to Catholicism.Where do I start? Hmm… with my experience…
____________
Tautomeric equilibria, calculated (gas phase, 298.15 K, ±0.4 kcal/mol)

tautomer A: tautomer B; ΔH (A to B) (kcal/mol); ΔG (A to B) (kcal/mol); B at equilibrium (%)
CC(=O)OCC(O)=CS: CC(=O)OCC(=O)CS; -6.4; -6.5; >99
C=C(O)OCC(O)C=S: CC(=O)OCC(=O)CS; -37.6; -38.5; >99
C=C(O)OCC(O)=CS: CC(=O)OCC(=O)CS; -31.9; -32.6; >99
C=C(O)OCC(=O)CS: CC(=O)OCC(=O)CS; -25.6; -26.4; >99
C=C(O)COCF: CC(=O)COCF; -11.3; -11.7; >99
CC(O)=COCF: CC(=O)COCF; -7.4; -7.6; >99
OC=CNC=C(O)O: O=CCNCC(=O)O; -28.0; -27.5; >99
O=C(O)CNC=CO: O=CCNCC(=O)O; -4.3; -4.6; >99
O=CCNC=C(O)O: O=CCNCC(=O)O; -20.8; -20.4; >99
CNCc1ncn[nH]1: CNCc1nc[nH]n1; 1.7; 1.5; 8
CNCc1nnc[nH]1: CNCc1nc[nH]n1; -3.9; -4.0; >99

* * *

Calculated bond strengths (gas phase, 298.15 K, some bonds left out, ±2 kJ/mol)

CC(C)(C)COC(=O)c1cccc(N)c1

{"bond": "C-C", "radicals_formed": "C[C](C)C (tert-butyl radical) + [CH2]OC(=O)c1cccc(N)c1", "bond_dissociation_enthalpy_kj_per_mol": 366}
{"bond": "C-C", "radicals_formed": "[CH3] (methyl radical) + C[C](C)COC(=O)c1cccc(N)c1", "bond_dissociation_enthalpy_kj_per_mol": 368}
{"bond": "C-O", "radicals_formed": "[CH2]C(C)(C)C + Nc1cccc(C([O])=O)c1", "bond_dissociation_enthalpy_kj_per_mol": 379}
{"bond": "N-H", "radicals_formed": "CC(C)(C)COC(=O)c1cccc([NH])c1 + [H] (hydrogen atom)", "bond_dissociation_enthalpy_kj_per_mol": 384}
{"bond": "C-H", "radicals_formed": "CC(C)(C)[CH]OC(=O)c1cccc(N)c1 + [H] (hydrogen atom)", "bond_dissociation_enthalpy_kj_per_mol": 412}
{"bond": "C-O", "radicals_formed": "CC(C)(C)C[O] + Nc1cccc([C]=O)c1", "bond_dissociation_enthalpy_kj_per_mol": 418}
{"bond": "C-H", "radicals_formed": "[CH2]C(C)(C)COC(=O)c1cccc(N)c1 + [H] (hydrogen atom)", "bond_dissociation_enthalpy_kj_per_mol": 429}
{"bond": "C-N", "radicals_formed": "CC(C)(C)COC(=O)c1c[c]ccc1 + [NH2] (amino radical)", "bond_dissociation_enthalpy_kj_per_mol": 437}
{"bond": "C-C", "radicals_formed": "CC(C)(C)CO[C]=O + Nc1c[c]ccc1", "bond_dissociation_enthalpy_kj_per_mol": 450}
{"bond": "C-H", "radicals_formed": "CC(C)(C)COC(=O)c1c[c]cc(N)c1 + [H] (hydrogen atom)", "bond_dissociation_enthalpy_kj_per_mol": 471}
{"bond": "C-H", "radicals_formed": "CC(C)(C)COC(=O)c1cc[c]c(N)c1 + [H] (hydrogen atom)", "bond_dissociation_enthalpy_kj_per_mol": 474}
{"bond": "C-H", "radicals_formed": "CC(C)(C)COC(=O)c1[c]c(N)ccc1 + [H] (hydrogen atom)", "bond_dissociation_enthalpy_kj_per_mol": 478}
{"bond": "C-H", "radicals_formed": "CC(C)(C)COC(=O)c1[c]ccc(N)c1 + [H] (hydrogen atom)", "bond_dissociation_enthalpy_kj_per_mol": 479}

CC(=O)ON1CCOC(C(=O)O)C1

{"bond": "N-O", "radicals_formed": "CC([O])=O + O=C(O)C1C[N]CCO1", "bond_dissociation_enthalpy_kj_per_mol": 229}
{"bond": "C-O", "radicals_formed": "C[C]=O (acetyl radical) + [O]N1CCOC(C(=O)O)C1", "bond_dissociation_enthalpy_kj_per_mol": 286}
{"bond": "C-C", "radicals_formed": "CC(=O)ON1C[CH]OCC1 + O=[C]O", "bond_dissociation_enthalpy_kj_per_mol": 371}
{"bond": "C-C", "radicals_formed": "[CH3] (methyl radical) + O=[C]ON1CCOC(C(=O)O)C1", "bond_dissociation_enthalpy_kj_per_mol": 389}
{"bond": "C-H", "radicals_formed": "CC(=O)ON1[CH]C(C(=O)O)OCC1 + [H] (hydrogen atom)", "bond_dissociation_enthalpy_kj_per_mol": 404}
{"bond": "C-H", "radicals_formed": "CC(=O)ON1[CH]COC(C(=O)O)C1 + [H] (hydrogen atom)", "bond_dissociation_enthalpy_kj_per_mol": 407}
{"bond": "C-H", "radicals_formed": "[CH2]C(=O)ON1CCOC(C(=O)O)C1 + [H] (hydrogen atom)", "bond_dissociation_enthalpy_kj_per_mol": 412}
____________
Back to the text.
I went to a catholic church once and it was so hostile, no one spoke to me, no one greeted me, no one explained anything to me and they all just kept giving me weird and very mean looks from the side because I was an “out sider”.
When I got a quick word with a woman at the back of the church I mentioned that I was a protestant from a methodist chruch, then suddenly every one seemed on edge and gave me funny looks as if I should be in their church.
You have the cathechism and the book of cannons, communion, loads of different events during the week that aren’t even explained to you. What are they for? Why has your chruch made it so difficult or even impossible for a new commer to grasp!?
I don’t protest against the covenant made to peter, the keys given to him or even the fact that the pope decends from him. But I think that the catholic church just hasn’t done its best with that covenant…
You don’t go out to the lost sheep but instead you call them “outsiders”…
You stay in you church and look after each other but what happened to christ good words such as - “Do you love me? Go and tend to my sheep.” I don’t see the catholic chruch trending to lost sheeps do you?
The chruch is just a museum of saints and a place of religious routine instead of a place of whorship.
Where is the whorship!? When I go there you are just going to one page to another with out even telling me where I should be in this “book” that I’ve never seen before by the way! There is this other book of hymms and even that has no direction… What is this and why does every body else seem to know what pages to go to but I don’t!?
I didn’t feel like I was in a chruch, it felt more like a temple with images and statues that people were kissing and bowing to! Some of the catholics there even got down on their knees to a statue of joseph (Mary’s husband).
Catholics seem to be like muslims - very religious but lacking in love and peace giving emotions!
And when do catholics even bother to go to protestants and try to convert them!? I’ll give you a big clue, never, that’s when!
Why is all the writings on the walls in a strange language!?
Why was jesus spelt as Jesvs? Why was Mary spelt as Maria?
lol - sorry to confuse you but this is what I should have called the thread; I am protestant becoming catholic and these are the problems I’m having on the way, please help me with them.Zundrah, no offence but an honest question.
You posted the following on July 9 - as in four days before the current thread - as the opening post in a thread which you headed ‘This is my protest against the Catholic Church!’:
I’m not wanting to disbelieve you, and I certainly want to encourage you to convert to Catholicism - but only if that is what you truly wish, and only if you are truly committed to Catholicism.
So I am curious as to what happened in those four days to account for the total and utter backflip.